# Request
Keep only the lines further on with "conventional".

# Material
=====
Crystal structures (calculated, ±0.05 eV per atom)

Na2MgCu4Nb2S8
Space group Pm (No. 6), 17 atoms in the conventional cell
Cell: a = 5.544 Å, b = 7.806 Å, c = 8.485 Å, β = 90.61 °
Na ×1 at 0.7258 0.0000 0.6979; neighbours 4 S at 2.90–3.20 Å
Na ×1 at 0.3498 0.5000 0.4091; neighbours 7 S at 2.82–3.30 Å
Mg ×1 at 0.6872 0.5000 0.0376; neighbours 3 S at 2.39–2.63 Å
Nb ×1 at 0.3037 0.0000 0.2303; neighbours 4 S at 2.23–2.34 Å, 3 Cu at 2.76 Å
Nb ×1 at 0.0957 0.5000 0.7655; neighbours 4 S at 2.28–2.60 Å, 1 Cu at 2.68 Å
Cu ×2 at 0.2842 0.7561 0.9950; neighbours 4 S at 2.27–2.38 Å, 1 Nb at 2.76 Å
Cu ×1 at 0.8065 0.0000 0.2296; neighbours 4 S at 2.30 Å, 1 Nb at 2.76 Å
Cu ×1 at 0.6128 0.5000 0.7452; neighbours 3 S at 2.32 Å, 1 Nb at 2.68 Å
S ×1 at 0.0696 0.0000 0.4428; neighbours 1 Nb at 2.23 Å, 1 Cu at 2.31 Å, 1 Na at 2.90 Å
S ×1 at 0.8803 0.5000 0.5346; neighbours 1 Nb at 2.28 Å, 1 Cu at 2.33 Å, 2 Na at 2.82–3.12 Å
S ×2 at 0.5598 0.7628 0.2118; neighbours 2 Cu at 2.31–2.38 Å, 1 Nb at 2.34 Å, 1 Mg at 2.63 Å, 1 Na at 2.90 Å
S ×2 at 0.3575 0.7354 0.7327; neighbours 2 Cu at 2.27–2.32 Å, 1 Nb at 2.36 Å, 2 Na at 2.92–3.30 Å
S ×1 at 0.1153 0.5000 0.0721; neighbours 2 Cu at 2.31 Å, 1 Mg at 2.39 Å, 1 Nb at 2.60 Å, 1 Na at 3.13 Å
S ×1 at 0.0497 0.0000 0.0117; neighbours 3 Cu at 2.30 Å, 1 Nb at 2.32 Å, 1 Na at 3.20 Å
Volume 367.1 Å³ per formula unit, formation energy -13.16 eV per formula unit

---

MgSb2O4
Space group P2_1/c (No. 14), 28 atoms in the conventional cell
Cell: a = 3.372 Å, b = 11.904 Å, c = 10.526 Å, β = 103.86 °
Mg ×4 at 0.4680 0.1951 0.3595; neighbours 5 O at 1.93–2.18 Å
Sb ×4 at 0.2281 0.4164 0.1173; neighbours 4 O at 2.03–2.34 Å
Sb ×4 at 0.8751 0.1361 0.0461; neighbours 4 O at 1.93–2.42 Å
O ×4 at 0.3804 0.3443 0.6770; neighbours 1 Mg at 1.93 Å, 2 Sb at 1.93–2.42 Å
O ×4 at 0.2549 0.8106 0.4383; neighbours 3 Sb at 2.03–2.34 Å, 1 Mg at 2.11 Å
O ×4 at 0.1708 0.4439 0.9239; neighbours 2 Sb at 2.03–2.12 Å, 1 Mg at 2.13 Å
O ×4 at 0.9816 0.7030 0.6113; neighbours 1 Sb at 2.00 Å, 2 Mg at 2.02–2.18 Å
Volume 102.6 Å³ per formula unit, formation energy -12.31 eV per formula unit

---

Yb3Tm
Space group P6_3/mmc (No. 194), 8 atoms in the conventional cell
Cell: a = 7.347 Å, c = 5.965 Å
Yb ×6 at 0.3390 0.1695 0.7500; neighbours 8 Yb at 3.61–3.74 Å, 4 Tm at 3.64–3.67 Å
Tm ×2 at 0.6667 0.3333 0.2500; neighbours 12 Yb at 3.64–3.67 Å
Volume 139.4 Å³ per formula unit, formation energy 0.33 eV per formula unit

---

MgPd2Cd
Space group I-4m2 (No. 119), 8 atoms in the conventional cell
Cell: a = 3.888 Å, c = 8.492 Å
Mg ×2 at 0.5000 0.5000 0.0000; neighbours 8 Pd at 2.75–2.88 Å, 4 Cd at 2.88 Å
Cd ×2 at 0.0000 0.5000 0.7500; neighbours 8 Pd at 2.75–2.88 Å, 4 Mg at 2.88 Å
Pd ×2 at 0.0000 0.0000 0.0000; neighbours 4 Mg at 2.75 Å, 4 Pd at 2.88 Å, 4 Cd at 2.88 Å
Pd ×2 at 0.5000 0.0000 0.7500; neighbours 4 Cd at 2.75 Å, 4 Pd at 2.88 Å, 4 Mg at 2.88 Å
Volume 64.2 Å³ per formula unit, formation energy -2.16 eV per formula unit

---

Mg2Ga
Space group P-62m (No. 189), 6 atoms in the conventional cell
Cell: a = 5.430 Å, c = 4.738 Å
Mg ×3 at 0.3483 0.0000 0.5000; neighbours 4 Ga at 2.96 Å, 8 Mg at 3.03–3.28 Å
Mg ×1 at 0.0000 0.0000 0.0000; neighbours 6 Mg at 3.03 Å, 6 Ga at 3.13 Å
Ga ×2 at 0.3333 0.6667 0.0000; neighbours 9 Mg at 2.96–3.13 Å
Volume 60.5 Å³ per formula unit, formation energy -0.18 eV per formula unit

---

LiMg6CeO8
Space group P4/mmm (No. 123), 16 atoms in the conventional cell
Cell: a = 4.377 Å, c = 8.809 Å
=====

# Reply
Space group Pm (No. 6), 17 atoms in the conventional cell
Space group P2_1/c (No. 14), 28 atoms in the conventional cell
Space group P6_3/mmc (No. 194), 8 atoms in the conventional cell
Space group I-4m2 (No. 119), 8 atoms in the conventional cell
Space group P-62m (No. 189), 6 atoms in the conventional cell
Space group P4/mmm (No. 123), 16 atoms in the conventional cell